~~~
Relaxed crystal structures (computed, ±0.03 eV/atom)

Li2VP2O7
Space group P2_1/c (No. 14), 48 atoms in the conventional cell
Cell: a = 5.039 Å, b = 13.678 Å, c = 9.034 Å, β = 121.79 °
Li ×4 at 0.9550 0.5965 0.6432; neighbours 4 O at 1.95–2.17 Å
Li ×4 at 0.4199 0.1932 0.6697; neighbours 4 O at 1.86–2.00 Å
V ×4 at 0.9960 0.8394 0.7763; neighbours 5 O at 2.09–2.18 Å
P ×4 at 0.2785 0.8270 0.5332; neighbours 4 O at 1.52–1.59 Å
P ×4 at 0.5135 0.4763 0.7219; neighbours 4 O at 1.49–1.63 Å
O ×4 at 0.3110 0.9410 0.5752; neighbours 2 P at 1.59–1.63 Å
O ×4 at 0.5797 0.7957 0.5464; neighbours 1 P at 1.52 Å, 1 Li at 1.96 Å, 1 V at 2.12 Å
O ×4 at 0.2346 0.7767 0.6684; neighbours 1 P at 1.52 Å, 1 Li at 1.95 Å, 1 V at 2.09 Å
O ×4 at 0.0048 0.1877 0.6495; neighbours 1 P at 1.52 Å, 2 Li at 2.00–2.17 Å, 1 V at 2.18 Å
O ×4 at 0.2554 0.4015 0.6178; neighbours 1 P at 1.53 Å, 1 Li at 2.01 Å, 1 V at 2.13 Å
O ×4 at 0.7698 0.4723 0.6798; neighbours 1 P at 1.53 Å, 1 Li at 2.05 Å, 1 V at 2.09 Å
O ×4 at 0.3912 0.5762 0.7185; neighbours 1 P at 1.49 Å, 2 Li at 1.86–1.95 Å
Volume 132.3 Å³ per formula unit, formation energy -2.534 eV/atom

Li6V3P8O29
Space group Cc (No. 9), 184 atoms in the conventional cell
Cell: a = 16.663 Å, b = 9.667 Å, c = 13.904 Å, β = 91.57 °
Li ×4 at 0.9037 0.1295 0.5496; neighbours 4 O at 1.89–2.35 Å
Li ×4 at 0.8396 0.5061 0.3936; neighbours 4 O at 1.85–2.23 Å
Li ×4 at 0.3424 0.4316 0.4369; neighbours 4 O at 1.88–2.02 Å
Li ×4 at 0.6536 0.4394 0.0638; neighbours 4 O at 1.89–2.17 Å
Li ×4 at 0.1177 0.2275 0.9598; neighbours 4 O at 1.84–2.23 Å
Li ×4 at 0.0472 0.2674 0.4364; neighbours 4 O at 1.92–2.27 Å
V ×4 at 0.9951 0.5577 0.7474; neighbours 6 O at 1.78–2.00 Å
V ×4 at 0.2808 0.2888 0.2565; neighbours 6 O at 1.76–2.03 Å
V ×4 at 0.7165 0.7143 0.7435; neighbours 6 O at 1.73–2.01 Å
P ×4 at 0.9585 0.2619 0.8364; neighbours 4 O at 1.46–1.60 Å
P ×4 at 0.8870 0.2108 0.3351; neighbours 4 O at 1.48–1.58 Å
P ×4 at 0.8273 0.5155 0.1311; neighbours 4 O at 1.48–1.60 Å
P ×4 at 0.3416 0.4213 0.6526; neighbours 4 O at 1.48–1.59 Å
P ×4 at 0.6630 0.4377 0.8478; neighbours 4 O at 1.49–1.60 Å
P ×4 at 0.1103 0.2037 0.1695; neighbours 4 O at 1.48–1.58 Å
P ×4 at 0.1659 0.4874 0.8707; neighbours 4 O at 1.48–1.61 Å
P ×4 at 0.0394 0.2708 0.6518; neighbours 4 O at 1.49–1.59 Å
O ×4 at 0.9862 0.2065 0.7339; neighbours 2 P at 1.59 Å
O ×4 at 0.9972 0.2414 0.5581; neighbours 1 P at 1.49 Å, 2 Li at 1.90–1.92 Å
O ×4 at 0.9606 0.3035 0.3446; neighbours 1 P at 1.52 Å, 1 Li at 1.93 Å, 1 V at 2.00 Å
O ×4 at 0.8998 0.1276 0.2387; neighbours 2 P at 1.58 Å
O ×4 at 0.9475 0.4197 0.8296; neighbours 1 P at 1.54 Å, 1 V at 1.94 Å, 1 Li at 2.15 Å
O ×4 at 0.8726 0.2031 0.8428; neighbours 1 P at 1.54 Å, 1 V at 1.92 Å, 1 Li at 1.92 Å
O ×4 at 0.9035 0.4382 0.1780; neighbours 1 P at 1.60 Å, 1 V at 1.78 Å
O ×4 at 0.8323 0.3359 0.6702; neighbours 1 P at 1.54 Å, 1 V at 1.92 Å
O ×4 at 0.8133 0.3047 0.3213; neighbours 1 P at 1.54 Å, 1 V at 1.93 Å, 1 Li at 2.23 Å
O ×4 at 0.8291 0.5081 0.0250; neighbours 1 P at 1.48 Å, 1 Li at 1.85 Å
O ×4 at 0.7460 0.3751 0.8308; neighbours 1 P at 1.53 Å, 1 V at 1.99 Å, 1 Li at 2.11 Å
O ×4 at 0.7517 0.4441 0.1702; neighbours 1 P at 1.55 Å, 1 V at 1.94 Å, 1 Li at 2.17 Å
O ×4 at 0.3869 0.4241 0.5623; neighbours 1 P at 1.48 Å, 2 Li at 1.88–2.01 Å
O ×4 at 0.3797 0.3864 0.9167; neighbours 1 P at 1.48 Å, 2 Li at 1.89 Å
O ×4 at 0.6689 0.4054 0.3453; neighbours 1 P at 1.52 Å, 1 V at 2.01 Å, 1 Li at 2.23 Å
~~~

How many lines before this contain "Space"?

2